Canadian households are bracing for a mortgage rate renewal crisis, but how bad will it be? The Bank of Canada (BoC) estimates the majority of households will see payments rise over the next few years. Is it really a crisis though? If following the guideline for affordability used by policymakers, an increase is likely well within the range of “affordable.”
Mortgage Payments Estimated To Rise For 80% of Households
Since mortgage rates were at stimulus discounted levels, most will see their payment rise. The BoC model estimates 45% of borrowers have already seen costs rise. About 80% of borrowers will see their current costs rise further by 2025. However, a good chunk of people will see their costs fall if market forecasts are correct. The difference depends on what’s closer to reality—rates holding at October 2023 levels, or the market’s forecast cuts.
Median Mortgage Payment Forecast To Rise Up To 44%
The BoC models vary in how much, depending on how rates move in the future. If they hold the Oct 2023 levels, the median mortgage payment is expected to rise 44% to $1,700 per month by 2027. If rates follow current market expectations, it’s much less—an increase of 17.3% to roughly $1,600 per month is forecast. Remember, this is the median—half will be higher and half lower.
Source: Bank of Canada.
Depending on the stage of your housing journey, that either seems like a lot or a little. It’s certainly a lot less than young adults are expected to pay when it comes to “affordable” housing.
Mortgage Payments Are Still Much Cheaper Than “Affordable” Rentals
Pasted in at this point: a table of results
____________
## Relaxed crystal structures (computed, from a machine-learned potential, ±0.7 kcal/mol per atom)

### CuTeO4
Space group P2_1/c (No. 14), 48 atoms in the conventional cell
Cell: a = 6.587 Å, b = 8.661 Å, c = 12.033 Å, β = 92.71 °
Cu ×4; neighbours 4 O at 1.91–1.96 Å
Cu ×4; neighbours 5 O at 1.92–2.40 Å
Te ×4; neighbours 4 O at 1.80–1.82 Å
Te ×4; neighbours 4 O at 1.79–1.84 Å
O ×4; neighbours 1 Te at 1.81 Å, 1 Cu at 1.94 Å
O ×4; neighbours 1 Te at 1.82 Å, 2 Cu at 1.94–2.40 Å
O ×4; neighbours 1 Te at 1.82 Å, 1 Cu at 1.93 Å
O ×4; neighbours 1 Te at 1.81 Å, 1 Cu at 1.92 Å
O ×4; neighbours 1 Te at 1.83 Å, 1 Cu at 1.96 Å
O ×4; neighbours 1 Te at 1.84 Å, 1 Cu at 1.96 Å
O ×4; neighbours 1 Te at 1.80 Å, 1 Cu at 1.91 Å
O ×4; neighbours 1 Te at 1.79 Å, 1 Cu at 1.94 Å
Volume 85.7 Å³ per formula unit, formation energy -109 kcal/mol

### Cu3Te2O10
Space group P-1 (No. 2), 15 atoms in the conventional cell
Cell: a = 4.970 Å, b = 5.362 Å, c = 7.488 Å, α = 78.74 °, β = 77.79 °, γ = 81.25 °
Cu ×1; neighbours 6 O at 1.96–2.41 Å
Cu ×2; neighbours 5 O at 1.83–2.37 Å
Te ×2; neighbours 6 O at 1.90–1.96 Å
O ×2; neighbours 2 Cu at 1.86–1.96 Å, 1 Te at 1.94 Å
O ×2; neighbours 3 Cu at 1.83–2.41 Å, 1 Te at 1.94 Å
O ×2; neighbours 2 Te at 1.93–1.96 Å
O ×2; neighbours 2 Cu at 1.89–1.97 Å, 1 Te at 1.95 Å
O ×2; neighbours 1 Cu at 1.84 Å, 1 Te at 1.90 Å
Volume 190.0 Å³ per formula unit, formation energy -255 kcal/mol

### Cu3Te2O10
Space group P-1 (No. 2), 15 atoms in the conventional cell
Cell: a = 5.086 Å, b = 5.386 Å, c = 7.615 Å, α = 108.42 °, β = 97.00 °, γ = 105.32 °
Cu ×1; neighbours 6 O at 1.92–2.45 Å
Cu ×2; neighbours 6 O at 1.92–2.09 Å
Te ×2; neighbours 6 O at 1.85–2.02 Å
O ×2; neighbours 1 Te at 1.94 Å, 3 Cu at 2.00–2.45 Å
O ×2; neighbours 3 Cu at 1.95–2.09 Å, 1 Te at 2.02 Å
O ×2; neighbours 2 Te at 1.91–1.98 Å
O ×2; neighbours 2 Cu at 1.92–1.96 Å, 1 Te at 1.96 Å
O ×2; neighbours 1 Te at 1.85 Å, 1 Cu at 1.92 Å
Volume 186.0 Å³ per formula unit, formation energy -246 kcal/mol

### CuTeO5
Space group P2_12_12_1 (No. 19), 28 atoms in the conventional cell
Cell: a = 4.694 Å, b = 7.788 Å, c = 9.567 Å
Cu ×4; neighbours 4 O at 1.87–2.01 Å
Te ×4; neighbours 5 O at 1.81–2.06 Å
O ×4; neighbours 1 O at 1.44 Å, 1 Te at 1.97 Å
O ×4; neighbours 2 Te at 1.86–2.06 Å
O ×4; neighbours 1 Te at 1.82 Å, 1 Cu at 1.87 Å
O ×4; neighbours 1 O at 1.44 Å, 2 Cu at 1.90–2.00 Å
O ×4; neighbours 1 Te at 1.81 Å, 1 Cu at 2.01 Å
Volume 87.4 Å³ per formula unit, formation energy -80 kcal/mol

### CuTeO3
Space group Pnma (No. 62), 20 atoms in the conventional cell
Cell: a = 5.961 Å, b = 7.198 Å, c = 5.622 Å
Cu ×4; neighbours 4 O at 1.92–2.04 Å
Te ×4; neighbours 3 O at 1.91 Å
O ×8; neighbours 1 Te at 1.91 Å, 1 Cu at 1.92 Å
O ×4; neighbours 1 Te at 1.91 Å, 2 Cu at 2.04 Å
Volume 60.3 Å³ per formula unit, formation energy -117 kcal/mol

### Cu2Te3O8
Space group C2/c (No. 15), 52 atoms in the conventional cell
Cell: a = 11.791 Å, b = 5.251 Å, c = 12.151 Å, β = 100.53 °
Cu ×8; neighbours 5 O at 1.91–2.17 Å
Te ×4; neighbours 4 O at 1.87–2.08 Å
Te ×8; neighbours 4 O at 1.86–2.20 Å
O ×8; neighbours 2 Te at 1.92–2.20 Å, 1 Cu at 2.10 Å
O ×8; neighbours 1 Te at 1.86 Å, 2 Cu at 1.99–2.17 Å
O ×8; neighbours 1 Cu at 1.95 Å, 2 Te at 1.98–2.08 Å
O ×8; neighbours 1 Te at 1.87 Å, 1 Cu at 1.91 Å
Volume 184.9 Å³ per formula unit, formation energy -315 kcal/mol

### Cu3Ti3Te2O16
Space group Cm (No. 8), 48 atoms in the conventional cell
Cell: a = 10.153 Å, b = 5.945 Å, c = 9.062 Å, β = 91.17 °
____________
What is affordable, anyway? When the term “affordable housing” is thrown around, policymakers aren’t referencing state-subsidized housing used for those with truly low incomes. When they announce “affordable” housing, they generally mean buildings with rents lower than a third of the median household income for an area or less. Being generous and using after-tax numbers from the 2021 Census, that work out to $2,000/month—about 17% higher than median payment expected to cause a mortgage meltdown. In Vancouver, “affordable” rentals were being approved that required a minimum household income of $150,000 per year. This definition of affordable is considered too restrictive in Vancouver, so local policymakers have recently decided to loosen the term affordable.
What does that mean? That’s up to the person reading this, and their perspective on the issue. If those rents are considered affordable, mortgage payments are a steal, while higher costs are helping to reduce speculative growth. For those that think mortgage payments are rising too quickly, perhaps it’s time to stop patting policymakers on the back for their efforts when it comes to “affordability.”
They’re able to project all this now but weren’t able to project before raising the rates. These people are full of BS and they plan on destroying you all.
Remember that.
Your comment, 100% true statement.
Exactly the mantra. Bent on completely destroying the country and eradicating the middle class..making them desperate,then come in with universal basic income. Thst will cause perpetual inflation and higher sustained interest rates.
One of the biggest lies ever told. That is the stupidest projections. ……still affordable?! Evil at its best.